[Material]
~~~
## Relaxed crystal structure (computed, from a machine-learned potential, ±0.03 eV/atom)

### Sm3TmS4
Space group Pmmm (No. 47), 8 atoms in the conventional cell
Cell: a = 3.972 Å, b = 5.637 Å, c = 7.981 Å
Sm ×2; neighbours 6 S at 2.81 Å
Sm ×1; neighbours 6 S at 2.82–2.89 Å
Tm ×1; neighbours 6 S at 2.75–2.82 Å
S ×1; neighbours 6 Sm at 2.81 Å
S ×2; neighbours 2 Tm at 2.75 Å, 4 Sm at 2.82–2.89 Å
S ×1; neighbours 4 Sm at 2.82 Å, 2 Tm at 2.82 Å
Volume 178.7 Å³ per formula unit, formation energy -2.362 eV/atom
~~~

[Request]
Count the lines before this that hold "computed".

[Reply]
1